Guide To Survive In Hogwarts
And no, I am not talking about how to defend yourself. Not everyone gets to fight He-who-must-not-be-named in their first year at school, even though everyone wishes it. Now this is how to uphold a reputation at hogwarts because, seriously, who hasn't heard "My parents were part of the war and knew Harry Potter..." It's getting old. What are you going to say when he says it's not true? Let's just say you'd be screwed. So this is how you must uphold a reputation without being boring and unoriginal. Unless you want to be... Which is quite unlikely.
Last Updated
1.1 Mistakes And First Acquaintance
Electron affinities of radicals (computed, gas phase, 298.15 K, machine-learned potential, ±2 kJ/mol)

radical: anion, electron affinity (kJ/mol)
- [CH2]C(=O)OCOC(=O)NCC=C: C=CCNC(=O)OCOC([CH2-])=O, 204
- [CH2]C(=O)Oc1ccc2c(Cl)c[nH]c2c1: [CH2-]C(=O)Oc1ccc2c(Cl)c[nH]c2c1, 219
- O=[N+]([O-])c1c[nH]c2cc([S])ccc12: O=[N+]([O-])c1c[nH]c2cc([S-])ccc12, 256
- CC(=O)Oc1ccc2c(c1)[N]C=C2Cl: CC(=O)Oc1ccc2c(Cl)c[n-]c2c1, 274
- C=CC[N]C(=O)OCOC(C)=O: C=CC[N-]C(=O)OCOC(C)=O, 300
- O=[N+]([O-])C1=C[N]c2cc(S)ccc21: O=[N+]([O-])c1c[n-]c2cc(S)ccc12, 345

-----

# Conformers (computed, isolated molecules, atoms numbered as in the SMILES, hydrogens last, machine-learned potential, ±0.4 kJ/mol)

## C=C[C@@H](CN)N/C=C\S(C)(=O)=O

conformer	shape	ΔE (kJ/mol)
1	C1-C2-C3-C4 -116°; C2-C3-C4-N5 66°; C3-C4-N5-H19 69°; C2-C3-N6-C7 80°; C3-N6-C7-C8 -162°; hydrogen bond N6-H···O11 1.96 Å	0.0
2	C1-C2-C3-C4 109°; C2-C3-C4-N5 -180°; C3-C4-N5-H19 168°; C2-C3-N6-C7 145°; C3-N6-C7-C8 166°; hydrogen bond N6-H···O11 1.97 Å	2.7
3	C1-C2-C3-C4 116°; C2-C3-C4-N5 -173°; C3-C4-N5-H19 -180°; C2-C3-N6-C7 80°; C3-N6-C7-C8 -164°; hydrogen bond N6-H···O11 1.96 Å	4.4
4	C1-C2-C3-C4 112°; C2-C3-C4-N5 -66°; C3-C4-N5-H19 -64°; C2-C3-N6-C7 55°; C3-N6-C7-C8 164°; hydrogen bond N6-H···O11 1.97 Å	4.6
5	C1-C2-C3-C4 -131°; C2-C3-C4-N5 -175°; C3-C4-N5-H19 65°; C2-C3-N6-C7 -67°; C3-N6-C7-C8 168°; hydrogen bond N6-H···O12 1.97 Å	7.5

## C=C[C@@H](CN)N/C=C/SC

conformer	shape	ΔE (kJ/mol)
1	C1-C2-C3-C4 -113°; C2-C3-C4-N5 178°; C3-C4-N5-H17 70°; C2-C3-N6-C7 81°; C3-N6-C7-C8 -17°; hydrogen bond N6-H···N5 2.27 Å	0.0
2	C1-C2-C3-C4 -115°; C2-C3-C4-N5 68°; C3-C4-N5-H17 170°; C2-C3-N6-C7 67°; C3-N6-C7-C8 -157°	3.7
3	C1-C2-C3-C4 -114°; C2-C3-C4-N5 68°; C3-C4-N5-H17 172°; C2-C3-N6-C7 67°; C3-N6-C7-C8 -160°	4.1
4	C1-C2-C3-C4 109°; C2-C3-C4-N5 65°; C3-C4-N5-H17 164°; C2-C3-N6-C7 65°; C3-N6-C7-C8 12°	4.2
5	C1-C2-C3-C4 24°; C2-C3-C4-N5 67°; C3-C4-N5-H17 169°; C2-C3-N6-C7 69°; C3-N6-C7-C8 10°	4.9

## C=C[C@@H](CN)N/C=C\SC

conformer	shape	ΔE (kJ/mol)
1	C1-C2-C3-C4 -122°; C2-C3-C4-N5 -169°; C3-C4-N5-H17 -58°; C2-C3-N6-C7 78°; C3-N6-C7-C8 -153°	0.0
2	C1-C2-C3-C4 115°; C2-C3-C4-N5 176°; C3-C4-N5-H17 -167°; C2-C3-N6-C7 64°; C3-N6-C7-C8 155°	0.4
3	C1-C2-C3-C4 118°; C2-C3-C4-N5 -176°; C3-C4-N5-H17 -48°; C2-C3-N6-C7 70°; C3-N6-C7-C8 -153°	5.0
4	C1-C2-C3-C4 111°; C2-C3-C4-N5 -63°; C3-C4-N5-H17 -178°; C2-C3-N6-C7 67°; C3-N6-C7-C8 -154°	6.1
5	C1-C2-C3-C4 113°; C2-C3-C4-N5 -61°; C3-C4-N5-H17 -64°; C2-C3-N6-C7 65°; C3-N6-C7-C8 -150°	6.9
Chapter 2
=====
# Computed enthalpies of homolysis (gas phase, 298.15 K, some bonds left out, ±0.02 eV)

## COCOC(=O)C(O)[N+](=O)[O-]

bond	radicals formed	enthalpy of homolysis (eV)
C-N	COCOC(=O)[CH]O + O=[N+][O-]	1.910
C-C	COCO[C]=O + O=[N+]([O-])[CH]O	3.290
C-O	methyl radical ([CH3]) + [O]COC(=O)C(O)[N+](=O)[O-]	3.662
C-O	methoxy radical (C[O]) + [CH2]OC(=O)C(O)[N+](=O)[O-]	3.942
C-H	COCOC(=O)[C](O)[N+](=O)[O-] + hydrogen atom ([H])	3.951
C-O	[CH2]OC + [O]C(=O)C(O)[N+](=O)[O-]	4.144
C-O	COCOC(=O)[CH][N+](=O)[O-] + hydroxyl radical ([OH])	4.202
C-H	[CH2]OCOC(=O)C(O)[N+](=O)[O-] + hydrogen atom ([H])	4.296
C-H	CO[CH]OC(=O)C(O)[N+](=O)[O-] + hydrogen atom ([H])	4.298
C-O	COC[O] + O=[C]C(O)[N+](=O)[O-]	4.327
O-H	COCOC(=O)C([O])[N+](=O)[O-] + hydrogen atom ([H])	4.847

## O=C1OC(S)CC1CO

bond	radicals formed	enthalpy of homolysis (eV)
C-S	O=C1O[CH]CC1CO + sulfanyl radical ([SH])	3.174
C-C	O=C1[CH]CC(S)O1 + [CH2]O	3.642
S-H	O=C1OC([S])CC1CO + hydrogen atom ([H])	3.837
C-H	O=C1OC(S)C[C]1CO + hydrogen atom ([H])	4.070
C-H	O=C1O[C](S)CC1CO + hydrogen atom ([H])	4.096
C-H	O=C1OC(S)CC1[CH]O + hydrogen atom ([H])	4.126
C-O	[CH2]C1CC(S)OC1=O + hydroxyl radical ([OH])	4.187
C-H	O=C1OC(S)[CH]C1CO + hydrogen atom ([H])	4.309
O-H	[O]CC1CC(S)OC1=O + hydrogen atom ([H])	4.645

## COC(=O)C1CCCC(F)N1

bond	radicals formed	enthalpy of homolysis (eV)
C-C	CO[C]=O + FC1CCC[CH]N1	3.789
C-O	methyl radical ([CH3]) + [O]C(=O)C1CCCC(F)N1	3.843
C-H	COC(=O)C1CCC[C](F)N1 + hydrogen atom ([H])	4.246
C-H	COC(=O)C1C[CH]CC(F)N1 + hydrogen atom ([H])	4.319
C-H	[CH2]OC(=O)C1CCCC(F)N1 + hydrogen atom ([H])	4.323
C-O	methoxy radical (C[O]) + O=[C]C1CCCC(F)N1	4.361
C-H	COC(=O)C1CC[CH]C(F)N1 + hydrogen atom ([H])	4.363
C-H	COC(=O)C1[CH]CCC(F)N1 + hydrogen atom ([H])	4.388
N-H	COC(=O)C1CCCC(F)[N]1 + hydrogen atom ([H])	4.407
C-F	COC(=O)C1CCC[CH]N1 + fluorine atom ([F])	4.973

## O=[N+]([O-])CC(O)CCl

bond	radicals formed	enthalpy of homolysis (eV)
C-N	O=[N+][O-] + [CH2]C(O)CCl	2.656
C-C	O=[N+]([O-])C[CH]O + [CH2]Cl	3.637
C-Cl	[CH2]C(O)C[N+](=O)[O-] + chlorine atom ([Cl])	3.674
C-C	[CH2][N+](=O)[O-] + O[CH]CCl	3.717
C-H	O=[N+]([O-])C[C](O)CCl + hydrogen atom ([H])	4.047
C-O	O=[N+]([O-])C[CH]CCl + hydroxyl radical ([OH])	4.165
C-H	O=[N+]([O-])CC(O)[CH]Cl + hydrogen atom ([H])	4.292
C-H	O=[N+]([O-])[CH]C(O)CCl + hydrogen atom ([H])	4.293
O-H	[O]C(CCl)C[N+](=O)[O-] + hydrogen atom ([H])	4.771
=====
(end of the data)
I'm sure everyone here has been told that making mistakes is normal, everybody makes them and it's nothing to be ashamed of.
Get that idea out of your head. Actually, don't, it's a pretty good advice and it's quite refreshing to think about the person you hate the most falling off a cliff by mistake. What I'm trying to say is; there isn't many people in this world who are trustworthy and, until the sorting, you can't be sure.
Now I'm not saying some Houses are more trustworthy than others, I'm just saying that, when you get sorted, you often feel a wave of loyalty towards your new House, the only one you'll ever get for the rest of your life. Basically, if you tell someone something that would embarass you, even in the slightest, and you don't get sorted in the same House as them, they might tell their other friends.
You could always trust your judgment of who is trustworthy and who isn't, but even if you're right, that person may not have the same point of view and could trust someone they shouldn't have. Your embarassing stories can't be safe around newcommers, the trust comes in later.
Pasted in at this point: numbers from a calculation
<<<
Geometry of FC(F)(F)c1ccc(C2=CC2)cc1, C10H7F3 (computed, isolated molecules, Å, at the energy minimum)

Rotational constants (GHz): 2.553, 0.367, 0.340

20
FC(F)(F)c1ccc(C2=CC2)cc1 C10H7F3
F 2.06 -2.12 -2.85
C 2.48 -1.07 -2.12
F 2.84 -0.12 -2.98
F 3.59 -1.47 -1.49
C 1.43 -0.61 -1.16
C 0.50 0.34 -1.57
C -0.50 0.74 -0.70
C -0.58 0.20 0.59
C -1.61 0.63 1.49
C -2.21 0.58 2.65
C -2.80 1.54 1.64
C 0.37 -0.75 0.99
C 1.37 -1.16 0.12
H 0.56 0.76 -2.56
H -1.23 1.48 -1.00
H -2.29 0.18 3.64
H -3.74 1.28 1.15
H -2.65 2.60 1.77
H 0.31 -1.17 1.98
H 2.10 -1.89 0.43

* * *

Computed positions (Å) and forces (eV/Å, ±0.009), distorted molecules. Atoms in the order of the SMILES, hydrogens last

**O=C(CCCl)/N=C/O**

Energy above the relaxed shape: 0.90 eV

atom,x (Å),y (Å),z (Å),Fx (eV/Å),Fy (eV/Å),Fz (eV/Å)
O1,1.50,0.41,0.56,-4.35,-0.31,-1.06
C2,0.28,0.29,0.19,4.39,-1.62,-1.11
C3,-0.17,-0.82,-0.88,2.36,2.07,0.09
C4,1.05,-1.68,-1.32,-0.66,1.90,1.63
Cl5,0.56,-2.89,-2.41,-0.55,-1.37,-1.42
N6,-0.74,1.12,0.54,-1.71,-0.26,-2.32
C7,-0.75,1.61,1.66,4.53,0.70,5.34
O8,-1.53,2.52,2.20,-0.79,-0.09,-0.49
H9,-0.60,-0.31,-1.76,0.10,-0.16,0.56
H10,-0.90,-1.40,-0.41,-1.30,-1.04,0.60
H11,1.44,-2.16,-0.44,0.46,0.05,0.12
H12,1.78,-1.02,-1.78,0.19,-0.19,0.06
H13,0.11,1.47,2.44,-1.33,-0.48,-1.43
H14,-2.17,2.66,1.53,-1.32,0.80,-0.56

**Nc1ccc([C@H]2C[C@@H]2/C=C\c2ccncc2)cc1**

Energy above the relaxed shape: 1.03 eV

atom,x (Å),y (Å),z (Å),Fx (eV/Å),Fy (eV/Å),Fz (eV/Å)
N1,3.24,-3.75,0.97,6.69,3.06,5.33
C2,2.18,-2.94,0.98,-3.07,0.54,-1.13
C3,1.16,-3.37,0.14,-1.03,0.58,-0.18
C4,-0.07,-2.71,0.13,0.07,-0.14,-0.15
C5,-0.31,-1.61,0.95,-0.02,0.09,0.08
C6,-1.62,-0.92,0.89,0.05,0.01,0.01
C7,-2.19,-0.17,2.05,0.01,0.01,0.02
C8,-1.66,0.61,0.88,-0.04,-0.02,0.00
C9,-2.58,1.30,-0.03,0.00,0.02,-0.02
C10,-2.24,2.10,-1.05,-0.02,-0.01,0.01
C11,-0.89,2.42,-1.50,0.03,-0.01,0.00
C12,-0.62,3.66,-2.08,0.01,0.00,0.00
C13,0.66,3.96,-2.52,-0.02,-0.02,0.02
N14,1.69,3.11,-2.44,0.01,0.03,-0.01
C15,1.43,1.91,-1.91,-0.01,-0.03,0.02
C16,0.18,1.52,-1.43,-0.01,0.03,-0.01
C17,0.73,-1.19,1.78,-0.10,-0.03,-0.08
C18,1.95,-1.84,1.80,0.46,-0.17,0.02
H19,4.17,-3.09,1.35,-3.26,-2.74,-1.02
H20,3.62,-4.13,0.19,0.23,-1.17,-2.93
H21,1.31,-4.23,-0.50,0.00,0.00,0.06
H22,-0.85,-3.07,-0.53,-0.03,0.01,-0.01
H23,-2.34,-1.39,0.24,-0.01,-0.01,-0.01
H24,-3.26,-0.19,2.19,-0.01,0.00,0.00
H25,-1.61,-0.15,2.97,0.00,0.00,0.00
H26,-0.69,1.07,1.01,0.02,0.00,0.00
H27,-3.64,1.15,0.16,0.00,0.00,0.00
H28,-3.04,2.60,-1.59,0.00,0.00,0.00
H29,-1.41,4.40,-2.18,0.00,0.00,-0.01
H30,0.87,4.92,-2.97,0.01,0.01,-0.01
H31,2.26,1.23,-1.86,-0.01,0.00,0.00
H32,0.05,0.52,-1.04,-0.01,-0.01,0.00
H33,0.59,-0.33,2.43,0.02,-0.02,-0.01
H34,2.74,-1.49,2.46,0.02,-0.01,0.01

**C=CO[C@H](/C=C/[S@@](C)=O)SC**

Energy above the relaxed shape: 5.13 eV

atom,x (Å),y (Å),z (Å),Fx (eV/Å),Fy (eV/Å),Fz (eV/Å)
C1,-0.98,-0.33,2.58,0.72,-2.98,-2.52
C2,-1.74,0.21,1.66,-3.42,5.93,-0.32
O3,-1.85,0.12,0.25,-2.09,4.43,4.53
C4,-1.23,-0.88,-0.29,-7.37,-6.81,-0.36
C5,0.07,-0.77,-0.42,9.72,0.38,-2.53
C6,0.74,0.38,-0.28,2.16,-0.41,-0.98
S7,2.58,0.45,-0.71,-2.46,-0.58,1.54
C8,3.03,0.77,1.01,4.19,12.94,-12.97
O9,3.01,-0.93,-0.92,0.46,-1.02,-0.83
S10,-2.25,-1.28,-1.94,1.49,0.57,1.58
C11,-1.69,0.23,-2.69,-1.95,0.48,-3.74
H12,-1.10,-0.20,3.59,-0.39,0.85,2.07
H13,-0.49,-1.26,2.29,0.64,0.10,0.15
H14,-2.41,1.24,2.06,1.84,-3.25,-1.61
H15,-1.54,-1.78,0.31,0.58,0.05,-0.67
H16,0.74,-1.62,-0.81,-1.33,1.12,0.70
H17,0.49,1.36,0.02,-1.02,0.48,0.30
H18,2.80,0.20,1.57,-4.80,-12.48,11.65
>>>
The article goes on here.
During the train ride, it is absolutely important for you to know what kind of people you want to hang out with.
If you want the quiet type of people who manage to act sweet and shy at the beginning, but end up completely crazy, though probably not more than you, or the jocks who are great friends and always party, never leaving each other's side, closer than ever, then you need to find a good compartiment for it.
- If you're an early bird, try to find an empty seat and wait patiently, you will most likely end up with another lonely soul who is trying to find an empty seat too, but is too late, so they decide to find the one with the least number of people in it.
- On other early bird cases, you might end up with the gang who needs place for everyone of their friends, so they try to find the block with the most room possible.
- On late cases, try to find a compartiment with the least number of people in it if you want to find the solitary type
- For other late cases who want to be part of a group, try to find a group without many people in it, you wouldn't want to feel expandable and your group can only grow from there.
- If you fell into the wrong cathegory by mistake, then excuse youself a minute and try to leave. If it is not working, it won't be your only chance to make friends so don't worry, there's plenty of time. Or just start talking to them, they might actually be nice.
Of course, the type of group you want to join is your own choice, I won't tell you who to hang out with or not, I'm not your mother. Just make sure you find the right friends for you, not jerks who you'd only hang out with to become more popular. I know it's tempting, but there really is no point. Find the people that match with your personnality the best, whether you feel they will be in the same House or not.